How many lines below contain "mmm"?

## Crystal structures (calculated, ±0.05 eV/atom)

Mg14HfSn
Space group P-6m2 (No. 187), 16 atoms in the conventional cell
Cell: a = 6.349 Å, c = 10.219 Å
Hf ×1; neighbours 12 Mg at 3.11–3.17 Å
Mg ×3; neighbours 10 Mg at 3.14–3.21 Å, 2 Sn at 3.17 Å
Mg ×3; neighbours 10 Mg at 3.11–3.24 Å, 2 Hf at 3.17 Å
Mg ×6; neighbours 10 Mg at 3.09–3.26 Å, 1 Hf at 3.11 Å, 1 Sn at 3.13 Å
Mg ×2; neighbours 12 Mg at 3.11–3.19 Å
Sn ×1; neighbours 12 Mg at 3.13–3.17 Å
Volume 356.7 Å³ per formula unit, formation energy 0.003 eV/atom
Same arrangement of atoms: LiCaMg14, KMg14W, Mg14MnAl, Mg14ZrFe

SrMg6Hf
Space group P-6m2 (No. 187), 8 atoms in the conventional cell
Cell: a = 6.624 Å, c = 5.171 Å
Sr ×1; neighbours 12 Mg at 3.28–3.31 Å, 6 Hf at 4.62 Å
Hf ×1; neighbours 12 Mg at 3.17–3.31 Å, 6 Sr at 4.62 Å
Mg ×3; neighbours 2 Hf at 3.17 Å, 8 Mg at 3.18–3.44 Å, 2 Sr at 3.31 Å
Mg ×3; neighbours 8 Mg at 3.11–3.51 Å, 2 Sr at 3.28 Å, 2 Hf at 3.31 Å
Volume 196.5 Å³ per formula unit, formation energy 0.112 eV/atom
Same arrangement of atoms: Mg6YZr

SrMg6Hf
Space group P4/mmm (No. 123), 8 atoms in the conventional cell
Cell: a = 6.566 Å, c = 4.661 Å
Sr ×1; neighbours 12 Mg at 3.28–3.43 Å, 2 Sr at 4.66 Å
Hf ×1; neighbours 12 Mg at 3.16–3.28 Å
Mg ×2; neighbours 2 Sr at 3.28 Å, 2 Hf at 3.28 Å, 8 Mg at 3.30 Å
Mg ×4; neighbours 6 Mg at 3.01–3.30 Å, 2 Hf at 3.16 Å, 2 Sr at 3.43 Å
Volume 201.0 Å³ per formula unit, formation energy 0.104 eV/atom
Same arrangement of atoms: KMg6W

1